Elizabethtown, PA Pet Insurance

Calculated isomers (isolated molecules, 298.15 K)

C7H13Cl (±0.18 kcal/mol):

{"isomer": "CC[C@H]1CC[C@@H]1CCl", "delta_h_relative_to_the_lowest_isomer_listed_kcal_per_mol": 0.0}
{"isomer": "CC[C@H]1CC[C@H]1CCl", "delta_h_relative_to_the_lowest_isomer_listed_kcal_per_mol": 1.3}

C11H14N2O3 (±0.7 kcal/mol):

{"isomer": "C/N=C(/CCO)Cc1ccc([N+](=O)[O-])cc1", "delta_h_relative_to_the_lowest_isomer_listed_kcal_per_mol": 105.1}
{"isomer": "CO/C(CC(=O)O)=N/Cc1ccc(N)cc1", "delta_h_relative_to_the_lowest_isomer_listed_kcal_per_mol": 29.4}
{"isomer": "CO/C(Cc1ccc(C)cc1)=N/C[N+](=O)[O-]", "delta_h_relative_to_the_lowest_isomer_listed_kcal_per_mol": 101.8}
{"isomer": "CC(=O)N[C@H](Cc1ccc(N)cc1)C(=O)O", "delta_h_relative_to_the_lowest_isomer_listed_kcal_per_mol": 0.0}

C12H14N4O (±0.3 kcal/mol):

{"isomer": "C[C@H](/C=C\\c1cccnc1)ONc1c[nH]cn1", "delta_h_relative_to_the_lowest_isomer_listed_kcal_per_mol": 1.9}
{"isomer": "C[C@H](/C=C/c1cccnc1)ONc1c[nH]cn1", "delta_h_relative_to_the_lowest_isomer_listed_kcal_per_mol": 0.0}

C14H17NO2S (±0.3 kcal/mol):

{"isomer": "CS(=O)(=O)[C@@H]1CC[C@@H](c2ccc(C#N)cc2)CC1", "delta_h_relative_to_the_lowest_isomer_listed_kcal_per_mol": 0.0}
{"isomer": "CS(=O)(=O)[C@@H]1CC[C@H](c2ccc(C#N)cc2)CC1", "delta_h_relative_to_the_lowest_isomer_listed_kcal_per_mol": 0.6}

C6H11BrClN3O (±0.2 kcal/mol):

{"isomer": "Cl[C@H]1C[C@H]2NCN[C@H]2O[C@H](Br)N1", "delta_h_relative_to_the_lowest_isomer_listed_kcal_per_mol": 0.0}
{"isomer": "Cl[C@H]1C[C@H]2NCN[C@@H]2O[C@@H](Br)N1", "delta_h_relative_to_the_lowest_isomer_listed_kcal_per_mol": 5.9}
{"isomer": "Cl[C@H]1C[C@H]2NCN[C@@H]2O[C@H](Br)N1", "delta_h_relative_to_the_lowest_isomer_listed_kcal_per_mol": 4.6}
{"isomer": "Cl[C@H]1C[C@H]2NCN[C@H]2O[C@@H](Br)N1", "delta_h_relative_to_the_lowest_isomer_listed_kcal_per_mol": 4.2}

C13H13F3O2 (±0.3 kcal/mol):

{"isomer": "C=C[C@H](O/C=C\\CO)c1ccc(C(F)(F)F)cc1", "delta_h_relative_to_the_lowest_isomer_listed_kcal_per_mol": 1.0}
{"isomer": "C=C[C@H](O/C=C/CO)c1ccc(C(F)(F)F)cc1", "delta_h_relative_to_the_lowest_isomer_listed_kcal_per_mol": 0.0}


Tautomers, computed (isolated molecules, 298.15 K, ±0.2 to 1 kcal/mol):

tautomer A: tautomer B, ΔH (A to B) (kcal/mol), ΔG (A to B) (kcal/mol)
OC(=NC1CCOC2CCC2C1)c1ccccn1: O=C(NC1CCOC2CCC2C1)c1ccccn1, -13.9, -13.8
O=CCC(O)=C(F)F: O=CCC(=O)C(F)F, -13.1, -13.5
O=CC=C(O)C(F)F: O=CCC(=O)C(F)F, 4.4, 3.3
OC=CC(O)=C(F)F: O=CCC(=O)C(F)F, -16.2, -16.7
O=C(C=CO)C(F)F: O=CCC(=O)C(F)F, 5.1, 4.2
O=C(C=C1N=C(O)NC=C1NO)C1Cc2scnc2C2CCCC12: O=C(Cc1nc(O)ncc1NO)C1Cc2scnc2C2CCCC12, -13.7, -13.3
O=C(Cc1nc(=O)[nH]cc1NO)C1Cc2scnc2C2CCCC12: O=C(Cc1nc(O)ncc1NO)C1Cc2scnc2C2CCCC12, -3.0, -2.8
O=c1nc(CC(O)=C2Cc3scnc3C3CCCC23)c(NO)c[nH]1: O=C(Cc1nc(O)ncc1NO)C1Cc2scnc2C2CCCC12, -15.4, -14.4
ONC1=CNC(O)=NC1=CC(O)=C1Cc2scnc2C2CCCC12: O=C(Cc1nc(O)ncc1NO)C1Cc2scnc2C2CCCC12, -27.7, -26.7
CSC=C(O)OCC#N: CSCC(=O)OCC#N, -25.2, -25.1
C=C(O)COC(O)=CCO: CC(=O)COC(=O)CCO, -39.5, -40.0
CC(O)=COC(=O)CCO: CC(=O)COC(=O)CCO, -9.8, -9.5
CC(=O)COC(O)=CCO: CC(=O)COC(=O)CCO, -26.9, -26.7
C=C(O)COC(=O)CCO: CC(=O)COC(=O)CCO, -13.1, -13.0
O=C(C=CO)OO: O=CCC(=O)OO, 3.3, 1.9
O=CC=C(O)OO: O=CCC(=O)OO, -8.8, -9.9
C#Cc1ccccc1C(C=C1C=CC=C(S)N1)NN: C#Cc1ccccc1C(Cc1cccc(S)n1)NN, -22.8, -22.4
C#Cc1ccccc1C(C=C1C=CCC(=S)N1)NN: C#Cc1ccccc1C(Cc1cccc(S)n1)NN, -13.5, -13.4
C#Cc1ccccc1C(CC1=NC(=S)CC=C1)NN: C#Cc1ccccc1C(Cc1cccc(S)n1)NN, -25.6, -25.3
C#Cc1ccccc1C(Cc1cccc(=S)[nH]1)NN: C#Cc1ccccc1C(Cc1cccc(S)n1)NN, -0.3, -0.8
CCCN=C(O)COC: CCCNC(=O)COC, -14.8, -15.4
The article goes on here.

Elizabethtown, PA Firearms Eligibility Investigations

Can I get an expungement in Elizabethtown, PA

Can I get an expungement in Elizabethtown, PA

There are only three reasons you can expunge a conviction for a misdemeanor or felony in Pennsylvania. First is if you are 70 years of age or older and free of arrest or prosecution for ten years. Second is you have been dead for 3 years. Third is if you have been granted a Governor’s Pardon (executive clemency). Most people who are seeking to expunge their criminal convictions are not 70 years of age, and nobody seeking expungement has been dead for three years. Most people who want to expunge their criminal convictions in Pennsylvania need a Pardon.

Unrelated to the text above, a data listing:
'''
## Conformers, computed (isolated molecules, atoms numbered as in the SMILES, hydrogens last, from a machine-learned potential, ±0.4 kJ/mol)

### CC[C@@](C)(CC(N)=O)c1ccnn1CNc1cccc(O)c1

conformer	shape	energy above the lowest (kJ/mol)
1	C1-C2-C3-C4 -64°; C2-C3-C5-C6 178°; C3-C5-C6-N7 -101°; C5-C6-N7-H33 9°; C2-C3-C9-C10 118°	0.00
2	C1-C2-C3-C4 52°; C2-C3-C5-C6 -96°; C3-C5-C6-N7 97°; C5-C6-N7-H33 175°; C2-C3-C9-C10 -16°; hydrogen bond N15-H···O8 2.09 Å	0.24
3	C1-C2-C3-C4 69°; C2-C3-C5-C6 60°; C3-C5-C6-N7 99°; C5-C6-N7-H33 -168°; C2-C3-C9-C10 130°	1.97
4	C1-C2-C3-C4 50°; C2-C3-C5-C6 48°; C3-C5-C6-N7 73°; C5-C6-N7-H33 -19°; C2-C3-C9-C10 -7°	16.20
5	C1-C2-C3-C4 71°; C2-C3-C5-C6 -173°; C3-C5-C6-N7 -55°; C5-C6-N7-H33 173°; C2-C3-C9-C10 101°	16.68

### O=C(Cc1ccc(Cl)cc1)Oc1ccccc1

conformer	shape	energy above the lowest (kJ/mol)
1	O1-C2-C3-C4 98°; C2-C3-C4-C5 -84°; O1-C2-O11-C12 -7°; C2-O11-C12-C13 -64°	0.00
2	O1-C2-C3-C4 -91°; C2-C3-C4-C5 76°; O1-C2-O11-C12 5°; C2-O11-C12-C13 74°	0.09
3	O1-C2-C3-C4 -98°; C2-C3-C4-C5 -97°; O1-C2-O11-C12 2°; C2-O11-C12-C13 119°	0.29
4	O1-C2-C3-C4 93°; C2-C3-C4-C5 107°; O1-C2-O11-C12 -3°; C2-O11-C12-C13 -94°	0.43
5	O1-C2-C3-C4 -7°; C2-C3-C4-C5 85°; O1-C2-O11-C12 0°; C2-O11-C12-C13 61°	3.26

### CO[C@@H]1C[C@@H](CN)[C@](Br)(C=O)C1

conformer	shape	energy above the lowest (kJ/mol)
1	C1-O2-C3-C4 -174°; C4-C5-C6-N7 175°; C5-C6-N7-H22 71°; C5-C8-C10-O11 -67°	0.00
2	C1-O2-C3-C4 -78°; C4-C5-C6-N7 175°; C5-C6-N7-H22 -171°; C5-C8-C10-O11 -66°	0.17
3	C1-O2-C3-C4 -76°; C4-C5-C6-N7 -65°; C5-C6-N7-H22 -71°; C5-C8-C10-O11 -8°	8.46
4	C1-O2-C3-C4 -76°; C4-C5-C6-N7 -64°; C5-C6-N7-H22 73°; C5-C8-C10-O11 -5°	11.69

### CO[C@@H]1C[C@H](CN)[C@](Br)(C=O)C1

conformer	shape	energy above the lowest (kJ/mol)
1	C1-O2-C3-C4 -172°; C4-C5-C6-N7 177°; C5-C6-N7-H22 -69°; C5-C8-C10-O11 -84°	0.00
2	C1-O2-C3-C4 -173°; C4-C5-C6-N7 67°; C5-C6-N7-H22 170°; C5-C8-C10-O11 -106°	7.97
3	C1-O2-C3-C4 -175°; C4-C5-C6-N7 65°; C5-C6-N7-H22 57°; C5-C8-C10-O11 -135°	9.14
4	C1-O2-C3-C4 -175°; C4-C5-C6-N7 67°; C5-C6-N7-H22 59°; C5-C8-C10-O11 -106°	9.77
5	C1-O2-C3-C4 -72°; C4-C5-C6-N7 -70°; C5-C6-N7-H22 -168°; C5-C8-C10-O11 45°	10.00

### C=CCCCCCSC

conformer	shape	energy above the lowest (kJ/mol)
1	C1-C2-C3-C4 -118°; C2-C3-C4-C5 -179°; C3-C4-C5-C6 -179°; C4-C5-C6-C7 180°; C5-C6-C7-S8 -177°	0.00
2	C1-C2-C3-C4 117°; C2-C3-C4-C5 180°; C3-C4-C5-C6 175°; C4-C5-C6-C7 60°; C5-C6-C7-S8 56°	0.25
3	C1-C2-C3-C4 118°; C2-C3-C4-C5 178°; C3-C4-C5-C6 -176°; C4-C5-C6-C7 -59°; C5-C6-C7-S8 -54°	0.41
4	C1-C2-C3-C4 120°; C2-C3-C4-C5 -66°; C3-C4-C5-C6 175°; C4-C5-C6-C7 59°; C5-C6-C7-S8 55°	0.55
5	C1-C2-C3-C4 121°; C2-C3-C4-C5 -59°; C3-C4-C5-C6 -63°; C4-C5-C6-C7 -176°; C5-C6-C7-S8 64°	0.96

### Cc1ccc(COCC(F)F)cc1

conformer	shape	energy above the lowest (kJ/mol)
1	C4-C5-C6-O7 47°; C5-C6-O7-C8 68°; C6-O7-C8-C9 -174°; O7-C8-C9-F10 70°	0.00
2	C4-C5-C6-O7 54°; C5-C6-O7-C8 67°; C6-O7-C8-C9 179°; O7-C8-C9-F10 -69°	0.02
3	C4-C5-C6-O7 65°; C5-C6-O7-C8 67°; C6-O7-C8-C9 -97°; O7-C8-C9-F10 -179°	2.67
4	C4-C5-C6-O7 137°; C5-C6-O7-C8 178°; C6-O7-C8-C9 -175°; O7-C8-C9-F10 71°	3.59


Electron affinities of radicals (computed, isolated molecules, 298.15 K, ±0.03 eV)

| radical | anion | electron affinity (eV) |
| --- | --- | --- |
| C1C[N]CCC(CCN2CCC3CCCNC32)C1 | C1C[N-]CCC(CCN2CCC3CCCNC32)C1 | 0.648 |
| C1CNCCC(CCN2CCC3CCC[N]C32)C1 | C1CNCCC(CCN2CCC3CCC[N-]C32)C1 | 1.175 |
| C1C[N]CC(SCC2CCOC2)C1 | C1C[N-]CC(SCC2CCOC2)C1 | 1.206 |
'''

How long does a Elizabethtown, PA Pardon take in Pennsylvania

How long does a Elizabethtown, PA Pardon take in Pennsylvania

Even if you are a good candidate, the downside is a Pardon doesn’t happen overnight. The process, from start to finish, typically takes 3-5 years. Though that may seem like a long time, you have to understand that waiting longer will not make the process go faster. So if you are a good candidate for a Pardon, it is best to start as soon as possible rather than letting the wait time discourage your efforts and simply drag the process out even longer.

Should I try to buy a gun to see if I can legally own guns in Pennsylvania?

You should ABSOLUTELY NOT, UNDER ANY CIRCUMSTANCES try to buy a gun to see if you can legally own or possess firearms. In Pennsylvania, you can be charged with a felony if you are prohibited. Many people have made this costly mistake over the years. Even if a police officer or a gun store employee tells you otherwise, they would certainly not be willing or able to pay your legal fees and serve your criminal penalties in your place if you are prosecuted.

Should I try to buy a gun to see if I can legally own guns in Pennsylvania?
What is the difference between a Elizabethtown, PA PICS Denial and an Undetermined Status?

What is the difference between a Elizabethtown, PA PICS Denial and an Undetermined Status?

Functionally, there is no difference between a PICS denial and an undetermined status. You are still subject to the same deadlines and will still need a successful PICS Challenge to proceed with your purchase or License to Carry Firearms (concealed carry license). Because of that, you should treat an undetermined status with the same approach and sense of urgency that you would a PICS denial. In the technical sense, with an undetermined status the PICS Challenge Unit will need additional information to make a determination. With a PICS denial, the PICS Challenge Unit believes it has information that serves as a basis for denial. It is important to note that neither of these designations suggest any particular outcome. A person who has been denied may not be prohibited, and a person with an undetermined status may in fact be prohibited. Again, you should treat them each with the same approach and sense of urgency.

[calculated results, not part of this page]
+++
**Calculated dissociation curves of CC(C)(C)CCl and CS (methanethiol), Cl···C (isolated molecules, molecules kept rigid in the shapes that they have in contact, zero with the same shapes far apart, ±0.1 kcal/mol)**

distance (Å)  energy (kcal/mol)
3.40          -1.7
3.60          -3.1
3.80          -3.4
4.00          -3.2
4.20          -2.8
4.50          -2.2
4.80          -1.7
5.30          -1.0
5.80          -0.7
6.80          -0.3
7.80          -0.2
9.80          -0.1

* * *

## Geometry (computed, isolated molecules, Å, at the energy minimum)

### NC(=O)[C@@H]1CC[C@H](CF)CC1, C8H14FNO

Rotational constants (GHz): 1.981, 0.642, 0.604

25
C8H14FNO
C 1.1388 -1.1709 2.3362
H 1.2463 -0.6323 3.2780
H 0.7056 -0.5394 -2.2595
H 0.2629 -1.8196 2.3910
H 1.9520 0.3734 1.1357
C 1.0312 -0.2201 1.1695
H -0.4371 1.6741 -1.9428
C 0.8921 -0.9697 -0.1520
F 2.2552 -1.9902 2.1969
H -1.0664 0.1269 1.5030
H -0.0179 1.2949 2.2963
H 1.6630 0.6235 -1.3676
N -1.9304 -0.5240 -2.4052
H -1.2907 -0.4387 -3.1704
C -1.7704 0.1947 -1.2580
H -2.8339 -0.9271 -2.5742
H 1.7496 -1.6253 -0.3002
H -1.2398 2.2707 0.3571
C -0.1560 0.7168 1.3802
H 0.0026 -1.6076 -0.1070
C -0.3455 1.6696 0.2022
H 0.5074 2.3511 0.1484
O -2.6391 0.2278 -0.4071
C -0.4428 0.9363 -1.1342
C 0.7634 0.0049 -1.3160

### NC(=O)[C@@H]1CC[C@@H](CF)CC1, C8H14FNO

Rotational constants (GHz): 2.869, 0.501, 0.474

25
C8H14FNO
H -2.4221 -0.1191 -1.0200
C -1.5659 -0.1088 -0.3423
H 0.5024 2.3541 0.9138
H 2.1195 0.4606 0.8949
H 0.5068 -1.4141 0.9815
H -3.0598 2.1730 -0.2329
H -1.9146 -0.5104 0.6159
C 0.7726 -0.9838 0.0096
H -2.4994 1.8060 1.4154
H -0.1517 0.9676 1.7721
H 1.5948 0.8426 -0.7377
O 2.2616 -1.6039 -1.7616
H 2.1640 -2.8790 1.1225
C 0.1457 1.3328 0.7824
H -0.8219 -2.0229 -1.0113
C -1.0765 1.3216 -0.1293
C -2.1945 2.1670 0.4306
N 2.4518 -2.7443 0.1738
C 1.8864 -1.7962 -0.6204
C 1.2574 0.4529 0.2254
H 3.2278 -3.2675 -0.1879
H -0.1546 -0.6535 -1.8834
F -1.7794 3.4851 0.5835
H -0.7910 1.7402 -1.1001
C -0.4595 -1.0000 -0.8943

* * *

**Calculated geometry (gas phase, Å, at the energy minimum)**

34
C13H16FN3O
H -1.5237 1.3151 -0.1340
H 0.9765 -1.0095 -2.4394
C 0.2753 -0.3334 3.6244
H 2.7950 0.3431 0.5680
C -1.7369 0.5506 -0.8809
H -0.8296 0.3065 1.3845
H -0.7206 -0.9219 -4.4309
C 2.8483 0.4322 3.7610
H -1.8804 -2.0112 -1.8306
O 1.5805 -0.9770 -0.1422
H -2.8200 -0.4471 -3.1773
H 3.8849 0.7435 3.8380
C -0.8498 -1.8080 -1.5751
F -3.2770 1.9152 -2.0156
H -2.4543 0.9070 -4.2375
C -2.0501 1.2763 -2.1771
C 0.4907 -0.4566 0.0502
C -2.1025 0.3537 -3.3681
N 0.1403 0.0779 1.2554
H -0.7569 -0.6580 3.6044
C -0.7017 -0.1939 -3.6192
C 0.9080 0.0354 2.4410
C -0.0874 -0.8265 -2.3928
H -1.3106 2.0605 -2.3574
H 3.8978 1.0969 1.5711
C 2.2453 0.4413 2.4953
C 0.9701 -0.2832 4.8204
N 2.2489 0.0970 4.8971
H 0.4903 -0.5641 5.7477
H -0.0596 0.6270 -3.9464
H -0.3001 -2.6276 -1.1377
H -2.6444 0.0288 -0.5693
C -0.5681 -0.4194 -1.0114
N 2.9218 0.9296 1.3844
SMILES: Nc1cnccc1NC(=O)[C@@]12C[C@H](F)CC[C@@H]1C2

30
C13H15NO
H -3.7690 -1.3256 3.5936
H -1.7287 -0.0634 3.2110
H 1.3326 -0.7447 -3.2257
H -0.6308 3.6759 -1.4855
C 0.7526 0.1854 0.6061
H 0.3812 2.8879 -0.1513
C -1.5128 2.0434 -0.5012
C -0.5352 2.9173 -0.7231
H -4.6502 -0.3159 2.3221
H -1.7225 0.0063 0.1137
C -2.5144 1.2791 1.6514
C 2.0430 -1.2049 -2.5521
C -1.4908 0.9806 0.5580
C -3.7386 -0.5277 2.8662
C 3.1265 -1.9070 -3.0623
C 2.8433 -1.7224 -0.3770
H -3.4827 1.4576 1.1812
N 4.0550 -2.4989 -2.3078
H -2.4252 2.0845 -1.0860
H 2.7691 -1.7191 0.7013
H -0.0723 -0.1457 -1.3034
+++

If I have had a Elizabethtown PICS Denial in the past, will I be denied again?

If you have had a PICS denial in the past, the chances are you will be denied again. There are some reasons why a person can be temporarily prohibited from possessing firearms, but these situations are more rare. Even if your PICS denial is based upon inaccurate information, the Pennsylvania Instant Check System (PICS) will still contain that information without a successful challenge. That is why it is so important to handle a PICS denial or undetermined status with a sense of urgency and contact an experienced firearms attorney as soon as possible.

If I have had a Elizabethtown PICS Denial in the past, will I be denied again?

Pardons in Elizabethtown PA

(484) 558-0076